Wow, I am surprised that, this one, did not get a rave of replies. This board has really died off lately. I guess with RE gaining in public awareness and the RE industry as a collective reporting earnings in the billions, no one feels the need anymore to stick their neck out and defend RE.
I am curious Gergely Markolt, is your calculator based on the kilowatthour rate as posted by your electricity provider? Does it take into account the cost of such things as Operation Desert Storm? I know Bush said "its not about oil" but does anyone really believe that? Even Forbes magazine reported that, one of the things Saddam Hussein was attempting to accomplish was to change the price of crude oil from being based on the U.S. dollar to being based on the Euro dollar which means we here in America would be paying in excess of $10. a gallon for gasoline by now. What is the price of a human life? $100,000.? -$100,000,000.? - Would it be the same for each and every one of us? Or would certain ones of us believe that we are worth more than the other? Is a General worth more than a Private? Payscale would suggest it. More privates die than Generals but that could be simply because there are more Privates in actual combat than Generals. Is the life of a U.S. President worth more than that of young child. You would think not because we always here "women and children first." But what about the children who lost their fathers to Operation Desert Storm. I didnt see George Bush with a gun in his hands on the front lines.
+++
# Relaxed crystal structures (calculated, machine-learned potential, ±0.05 eV per atom)

Tb2IrCu
Space group Fm-3m (No. 225), 16 atoms in the conventional cell
Cell: a = 6.858 Å
Tb ×8 at 0.7500 0.7500 0.7500; neighbours 4 Cu at 2.97 Å, 4 Ir at 2.97 Å, 18 Tb at 3.43–4.85 Å
Cu ×4 at 0.0000 0.0000 0.0000; neighbours 8 Tb at 2.97 Å
Ir ×4 at 0.5000 0.0000 0.0000; neighbours 8 Tb at 2.97 Å
Volume 80.6 Å³ per formula unit, formation energy -2.20 eV per formula unit

---

IrCuTl
Space group F-43m (No. 216), 12 atoms in the conventional cell
Cell: a = 6.096 Å
Tl ×4 at 0.5000 0.0000 0.0000; neighbours 4 Ir at 2.64 Å, 6 Cu at 3.05 Å
Cu ×4 at 0.0000 0.0000 0.0000; neighbours 4 Ir at 2.64 Å, 6 Tl at 3.05 Å
Ir ×4 at 0.2500 0.7500 0.7500; neighbours 4 Cu at 2.64 Å, 4 Tl at 2.64 Å
Volume 56.6 Å³ per formula unit, formation energy 1.67 eV per formula unit
Same arrangement of atoms: TiPdSn, ZrNiBi, TiFeSn, LiCaSb

---

Tm2IrCu
Space group Fm-3m (No. 225), 16 atoms in the conventional cell
Cell: a = 6.736 Å
Tm ×8 at 0.7500 0.7500 0.2500; neighbours 4 Ir at 2.92 Å, 4 Cu at 2.92 Å, 6 Tm at 3.37 Å
Cu ×4 at 0.5000 0.5000 0.5000; neighbours 8 Tm at 2.92 Å, 6 Ir at 3.37 Å
Ir ×4 at 0.5000 0.5000 0.0000; neighbours 8 Tm at 2.92 Å, 6 Cu at 3.37 Å
Volume 76.4 Å³ per formula unit, formation energy -2.55 eV per formula unit
Same arrangement of atoms: Nd2RuAg, Ti2MnTc, WTc2Ga, Ta2FeOs

---

Y2IrCu
Space group Fm-3m (No. 225), 16 atoms in the conventional cell
Cell: a = 6.844 Å
Y ×8 at 0.2500 0.7500 0.2500; neighbours 4 Ir at 2.96 Å, 4 Cu at 2.96 Å, 6 Y at 3.42 Å
Cu ×4 at 0.0000 0.0000 0.0000; neighbours 8 Y at 2.96 Å
Ir ×4 at 0.0000 0.0000 0.5000; neighbours 8 Y at 2.96 Å
Volume 80.2 Å³ per formula unit, formation energy -2.24 eV per formula unit
Same arrangement of atoms: Y2PtAu, Ca2PdAu, Yb2HgGe, LiHo2Ir

---

IrCuZn2
Space group Fm-3m (No. 225), 16 atoms in the conventional cell
Cell: a = 5.955 Å
Zn ×8 at 0.7500 0.2500 0.2500; neighbours 4 Ir at 2.58 Å, 4 Cu at 2.58 Å, 6 Zn at 2.98 Å
Cu ×4 at 0.5000 0.5000 0.5000; neighbours 8 Zn at 2.58 Å, 6 Ir at 2.98 Å
Ir ×4 at 0.0000 0.0000 0.0000; neighbours 8 Zn at 2.58 Å, 6 Cu at 2.98 Å
Volume 52.8 Å³ per formula unit, formation energy -0.72 eV per formula unit
Same arrangement of atoms: VRu2Ge, LiAu2In, ScRh2Pb, RbK2As

---

K3Cu
Space group Pm-3m (No. 221), 4 atoms in the conventional cell
Cell: a = 5.655 Å
K ×3 at 0.5000 0.0000 0.5000; neighbours 8 K at 4.00 Å, 4 Cu at 4.00 Å
Cu ×1 at 0.0000 0.0000 0.0000; neighbours 12 K at 4.00 Å
Volume 180.8 Å³ per formula unit, formation energy 1.36 eV per formula unit
Same arrangement of atoms: Hg3Tl, ErBi3, LuPb3, RbCa3

---

KCuLaWO6
Space group Cm (No. 8), 20 atoms in the conventional cell
Cell: a = 9.956 Å, b = 5.432 Å, c = 5.454 Å, β = 123.02 °
K ×2 at 0.2504 0.0000 0.7562; neighbours 12 O at 2.52–3.02 Å
La ×2 at 0.2482 0.5000 0.2303; neighbours 12 O at 2.37–3.16 Å
Cu ×2 at 0.0016 0.0000 0.0051; neighbours 6 O at 1.97–2.38 Å
W ×2 at 0.4988 0.0000 0.4999; neighbours 6 O at 1.88–1.92 Å
O ×4 at 0.4669 0.2586 0.2340; neighbours 1 W at 1.92 Å, 1 Cu at 1.97 Å, 2 La at 2.53–3.14 Å, 2 K at 2.70–3.01 Å
O ×4 at 0.0346 0.2620 0.7911; neighbours 1 W at 1.92 Å, 1 Cu at 1.98 Å, 2 La at 2.53–3.16 Å, 2 K at 2.67–3.02 Å
O ×2 at 0.2758 0.0000 0.3201; neighbours 1 W at 1.88 Å, 1 Cu at 2.30 Å, 2 K at 2.52–2.95 Å, 2 La at 2.75 Å
O ×2 at 0.2220 0.5000 0.6377; neighbours 1 W at 1.92 Å, 2 La at 2.37–3.10 Å, 1 Cu at 2.38 Å, 2 K at 2.77 Å
+++
(More about war. )
Its been said that our monthly electric bill is misleading, that we are paying out of more than one pocket without even knowing it. I believe this to be true of every monoply, even RE as a collective. The most effective form of control in any area of life is monopoly. When you control every single facet of something, be it gold or oil or shipping or the media or corn or water or air or flu shots, you control the people.
What follows is a table of results that someone left in the page.
____________
Median bond lengths in relaxed crystals (calculated, machine-learned potential)

- Cr(IV)–N: neighbours 3, average length, median 1.74 Å, average length, middle 80% 1.73–1.79 Å, crystals 4, example Ca4CrN4
- Cr(IV)–N: neighbours 4, average length, median 1.86 Å, average length, middle 80% 1.75–1.89 Å, crystals 8, example Cr3N4

bond  neighbours  average length, median (Å)  average length, middle 80% (Å)  crystals  example
Pb–N  1           2.38                        2.21–2.50                       10        Pb2MnN2
Pb–N  2           2.33                        2.22–2.69                       27        Pb3W3N5
Pb–N  3           2.35                        2.30–2.42                       54        Pb4RuN4
Pb–N  4           2.20                        2.17–2.68                       13        ZnPbN2
Pb–N  6           2.62                        2.35–3.09                       5         Co2PbN2

| bond | neighbours | average length, median (Å) | average length, middle 80% (Å) | crystals | example |
| --- | --- | --- | --- | --- | --- |
| Re(IV)–N | 4 | 1.94 | 1.93–1.98 | 4 | SrReN2 |

bond      neighbours  average length, median (Å)  average length, middle 80% (Å)  crystals  example
W(III)–O  6           2.11                        2.09–2.12                       36        KMg6WO8

Ho–F: neighbours 6; average length, median 2.16 Å; average length, middle 80% 2.15–2.17 Å; crystals 4; example Rb3HoF6. Ho–F: neighbours 8; average length, median 2.27 Å; average length, middle 80% 2.26–2.31 Å; crystals 10; example Na2Ca9NdY5HoF41.

bond	neighbours	average length, median (Å)	average length, middle 80% (Å)	crystals	example
Ho(III)–F	6	2.16	2.15–2.17	4	Rb3HoF6
Ho(III)–F	8	2.27	2.26–2.33	9	NaHoF4
____________
That last, flu shots, think about how natural selection over thousands of years has caused most humans to be resitant to flu viruses. A lot of people paid the price of their lives in order for the rest of us to be able to live through a flu infestation. WE, humans, got stronger while flu viruses got weaker. Now think about what is happening now with the flu shots we can get. Because productivity in the work place was suffering everytime the flu showed itself something had to be done.
Because of this, I fear that what is happening is a reversal. We, humans, will be getting less and less resistant to flu while the flu gets stronger.
Now, imagine a time in the not to distant future when we all, every last one of us has to take that shot every year without fail or we will die. Big bucks for the pharmaceuticals right. Look at energy in this same way. We, humans have become so dependent on energy that if it were to disappear over night a lot of us (billions) would die before the first year was over.
A message to all of you that want to save the planet Earth and save money on energy, "Just Say No To Energy".
Think about it at least. How the human race as a whole lived, without all of these energies we take for granted today, for thousands of years and how now in just the last 100 to 200 hundred years we believe we cannot live without them.
Unrelated to the text above, calculated results:
Crystal structures (calculated, ±0.05 eV/atom)

Rb3As11
Space group Pbcn (No. 60), 56 atoms in the conventional cell
Cell: a = 11.077 Å, b = 15.144 Å, c = 10.646 Å
Rb ×4 at 0.5000 0.8036 0.7500; neighbours 9 As at 3.42–3.93 Å, 6 Rb at 4.76–5.47 Å
Rb ×8 at 0.7757 0.0173 0.9080; neighbours 9 As at 3.47–4.07 Å, 6 Rb at 4.76–5.47 Å
As ×8 at 0.6872 0.2421 0.7263; neighbours 3 As at 2.46 Å, 2 Rb at 3.60–4.04 Å
As ×8 at 0.6125 0.2141 0.9406; neighbours 3 As at 2.39–2.46 Å, 2 Rb at 3.50–3.53 Å
As ×8 at 0.5819 0.3807 0.6735; neighbours 3 As at 2.39–2.47 Å, 3 Rb at 3.59–4.07 Å
As ×8 at 0.5751 0.1337 0.5993; neighbours 3 As at 2.40–2.46 Å, 2 Rb at 3.78–3.93 Å
As ×8 at 0.9673 0.1482 0.5125; neighbours 2 As at 2.39 Å, 3 Rb at 3.47–3.57 Å
As ×4 at 0.5000 0.0297 0.7500; neighbours 2 As at 2.40 Å, 3 Rb at 3.42–3.49 Å
Volume 446.4 Å³ per formula unit, formation energy -0.296 eV/atom

---

LiNiBO3
Space group Cc (No. 9), 48 atoms in the conventional cell
Cell: a = 5.234 Å, b = 8.644 Å, c = 9.756 Å, β = 91.79 °
Li ×4 at 0.3410 0.9910 0.8376; neighbours 4 O at 1.87–2.03 Å
Li ×4 at 0.6593 0.0006 0.5868; neighbours 4 O at 1.87–2.01 Å
Ni ×4 at 0.3479 0.3320 0.3693; neighbours 5 O at 1.98–2.06 Å
Ni ×4 at 0.6590 0.3312 0.1184; neighbours 5 O at 1.98–2.07 Å
B ×4 at 0.3323 0.3315 0.8725; neighbours 3 O at 1.37–1.39 Å
B ×4 at 0.6711 0.3267 0.6232; neighbours 3 O at 1.36–1.39 Å
O ×4 at 0.7837 0.8137 0.1604; neighbours 1 B at 1.39 Å, 1 Li at 1.87 Å, 2 Ni at 2.02–2.06 Å
O ×4 at 0.4180 0.3286 0.5782; neighbours 1 B at 1.38 Å, 2 Ni at 1.98–2.06 Å, 1 Li at 2.01 Å
O ×4 at 0.5910 0.3331 0.9082; neighbours 1 B at 1.39 Å, 2 Ni at 2.01–2.07 Å, 1 Li at 2.03 Å
O ×4 at 0.2199 0.8055 0.3281; neighbours 1 B at 1.38 Å, 1 Li at 1.87 Å, 2 Ni at 2.01–2.07 Å
O ×4 at 0.3117 0.0407 0.1334; neighbours 1 B at 1.36 Å, 2 Li at 1.92–2.01 Å, 1 Ni at 1.98 Å
O ×4 at 0.6866 0.0384 0.3850; neighbours 1 B at 1.37 Å, 2 Li at 1.87–2.00 Å, 1 Ni at 1.98 Å
Volume 55.1 Å³ per formula unit, formation energy -2.152 eV/atom

---

Mg6CuBiO8
Space group P4/mmm (No. 123), 16 atoms in the conventional cell
Cell: a = 4.401 Å, c = 8.873 Å
Mg ×1 at 0.5000 0.5000 0.0000; neighbours 6 O at 2.20–2.22 Å
Mg ×1 at 0.5000 0.5000 0.5000; neighbours 6 O at 2.20 Å
Mg ×4 at 0.0000 0.5000 0.2238; neighbours 6 O at 1.99–2.45 Å
Cu ×1 at 0.0000 0.0000 0.0000; neighbours 6 O at 2.16–2.20 Å
Bi ×1 at 0.0000 0.0000 0.5000; neighbours 6 O at 2.20–2.28 Å
O ×2 at 0.0000 0.0000 0.2431; neighbours 1 Cu at 2.16 Å, 4 Mg at 2.21 Å, 1 Bi at 2.28 Å
O ×2 at 0.5000 0.5000 0.2507; neighbours 6 Mg at 2.21 Å
O ×2 at 0.0000 0.5000 0.0000; neighbours 4 Mg at 1.99–2.20 Å, 2 Cu at 2.20 Å
O ×2 at 0.0000 0.5000 0.5000; neighbours 4 Mg at 2.20–2.45 Å, 2 Bi at 2.20 Å
Volume 171.8 Å³ per formula unit, formation energy -2.300 eV/atom

* * *

## Crystal structures (computed, ±0.05 eV per atom)

### TmWTc2
Space group Fm-3m (No. 225), 16 atoms in the conventional cell
Cell: a = 6.406 Å
Tm ×4 at 0.5000 0.0000 0.0000; neighbours 8 Tc at 2.77 Å, 6 W at 3.20 Å, 12 Tm at 4.53 Å
Tc ×8 at 0.7500 0.2500 0.7500; neighbours 4 W at 2.77 Å, 4 Tm at 2.77 Å, 6 Tc at 3.20 Å
W ×4 at 0.0000 0.5000 0.5000; neighbours 8 Tc at 2.77 Å, 6 Tm at 3.20 Å
Volume 65.7 Å³ per formula unit, formation energy -0.14 eV per formula unit

### Mn2Sb
Space group F-43m (No. 216), 12 atoms in the conventional cell
Cell: a = 6.039 Å
Mn ×4 at 0.7500 0.7500 0.7500; neighbours 4 Mn at 2.61 Å, 4 Sb at 2.61 Å
Mn ×4 at 0.0000 0.0000 0.0000; neighbours 4 Mn at 2.61 Å, 6 Sb at 3.02 Å
Back to the text.
Pity about Earth.